Film Summary DCCLII (Ghostbusters)

Pasted in at this point: a data listing
<<<
Distorted molecules, calculated positions (Å), relaxed positions (Å), forces (eV/Å, ±0.009) and work on the way back, half of force times distance (eV). Atoms in the order of the SMILES, hydrogens last

# OCC/C=C/C=C/c1ccco1

| atom | x (Å) | y (Å) | z (Å) | x0 (Å) | y0 (Å) | z0 (Å) | Fx (eV/Å) | Fy (eV/Å) | Fz (eV/Å) | work (eV) |
| --- | --- | --- | --- | --- | --- | --- | --- | --- | --- | --- |
| O1 | -0.547 | -1.676 | -3.719 | -0.529 | -1.637 | -3.740 | 1.780 | -0.504 | -2.619 | 0.034 |
| C2 | 0.725 | -1.093 | -4.113 | 0.734 | -1.107 | -4.093 | -0.302 | -1.030 | -1.732 | -0.011 |
| C3 | 1.666 | -1.111 | -2.987 | 1.703 | -1.106 | -2.915 | 1.181 | -2.229 | 3.567 | 0.145 |
| C4 | 1.233 | -0.250 | -1.851 | 1.217 | -0.210 | -1.823 | -1.126 | 1.542 | 1.600 | 0.062 |
| C5 | 0.780 | -0.673 | -0.627 | 0.710 | -0.646 | -0.658 | -1.033 | -1.278 | -0.432 | 0.026 |
| C6 | 0.122 | 0.204 | 0.367 | 0.197 | 0.227 | 0.376 | 1.837 | 0.373 | -1.369 | 0.067 |
| C7 | -0.317 | -0.206 | 1.541 | -0.297 | -0.230 | 1.543 | -1.232 | -0.030 | 1.496 | -0.010 |
| C8 | -0.900 | 0.674 | 2.609 | -0.815 | 0.600 | 2.597 | 2.860 | -9.716 | -4.176 | 0.506 |
| C9 | -1.327 | 0.287 | 3.767 | -1.317 | 0.299 | 3.830 | -2.202 | -1.972 | 5.229 | 0.142 |
| C10 | -1.648 | 1.525 | 4.450 | -1.672 | 1.540 | 4.439 | 0.363 | -0.173 | -2.059 | 0.006 |
| C11 | -1.351 | 2.454 | 3.491 | -1.361 | 2.501 | 3.535 | -0.692 | 3.862 | 2.984 | 0.160 |
| O12 | -0.814 | 1.865 | 2.439 | -0.838 | 1.952 | 2.407 | 0.177 | 8.384 | -2.509 | 0.403 |
| H13 | -0.767 | -1.191 | -2.969 | -0.821 | -1.180 | -2.946 | -0.882 | 1.113 | 2.097 | 0.054 |
| H14 | 0.617 | -0.049 | -4.496 | 0.632 | -0.091 | -4.489 | -0.145 | -0.750 | 0.167 | 0.015 |
| H15 | 1.223 | -1.728 | -4.920 | 1.113 | -1.741 | -4.892 | -1.274 | 0.756 | 0.753 | 0.076 |
| H16 | 2.656 | -0.783 | -3.254 | 2.681 | -0.772 | -3.272 | 0.465 | -0.004 | -0.554 | 0.011 |
| H17 | 1.795 | -2.208 | -2.468 | 1.808 | -2.127 | -2.545 | -0.364 | 2.321 | -1.709 | 0.157 |
| H18 | 1.164 | 0.883 | -2.014 | 1.236 | 0.859 | -2.014 | 0.220 | -1.609 | 0.063 | 0.027 |
| H19 | 0.675 | -1.799 | -0.372 | 0.686 | -1.714 | -0.461 | 0.537 | 1.833 | -0.640 | 0.109 |
| H20 | 0.195 | 1.261 | 0.170 | 0.217 | 1.295 | 0.191 | -0.254 | 0.305 | -0.157 | 0.001 |
| H21 | -0.304 | -1.264 | 1.738 | -0.319 | -1.295 | 1.738 | -0.076 | -0.216 | 0.285 | 0.004 |
| H22 | -1.461 | -0.747 | 4.188 | -1.415 | -0.689 | 4.243 | 0.280 | 1.375 | -0.822 | 0.024 |
| H23 | -2.076 | 1.715 | 5.387 | -2.099 | 1.696 | 5.413 | -0.386 | 0.061 | 0.957 | 0.016 |
| H24 | -1.415 | 3.609 | 3.543 | -1.449 | 3.571 | 3.537 | 0.269 | -2.413 | -0.420 | 0.043 |

Sum of the work: 2.065 eV. Energy above the relaxed shape: 1.979 eV

# CC(=O)OCc1ccco1

| atom | x (Å) | y (Å) | z (Å) | x0 (Å) | y0 (Å) | z0 (Å) | Fx (eV/Å) | Fy (eV/Å) | Fz (eV/Å) | work (eV) |
| --- | --- | --- | --- | --- | --- | --- | --- | --- | --- | --- |
| C1 | 0.571 | -2.718 | -1.491 | 0.550 | -2.732 | -1.506 | -1.041 | -0.127 | -1.834 | 0.026 |
| C2 | -0.309 | -1.585 | -1.097 | -0.322 | -1.586 | -1.092 | -0.391 | 0.534 | 0.933 | 0.005 |
| O3 | -0.875 | -0.823 | -1.841 | -0.870 | -0.817 | -1.839 | 0.259 | -0.318 | 0.284 | 0.000 |
| O4 | -0.419 | -1.505 | 0.283 | -0.413 | -1.514 | 0.251 | 0.529 | -0.760 | -1.583 | 0.030 |
| C5 | -1.184 | -0.414 | 0.750 | -1.183 | -0.399 | 0.747 | -0.672 | 0.345 | -0.055 | 0.002 |
| C6 | -0.400 | 0.831 | 0.774 | -0.396 | 0.852 | 0.781 | 0.296 | 0.632 | 0.093 | 0.008 |
>>>
Back to the text.


I'm a little conflicted with Ghostbusters. 
Bill Murray is easily the funniest thing about the whole movie. 
He's the closest thing you have to a protagonist and overall I enjoyed his character. 
But my God is he's constant hitting on Sigourney Weaver is just so creepy to me. 
She's clearly not interested in Bill's character. She only has to put up with his constant advancements and annoying personality because her house is literally possessed by ancient evil deities. 
And then the way they gradually grow for each other throughout the film is super unnatural. 

Now I get it.
It's not a romantic comedy, it's not focussed on the two of them. There romance is really just there as a side Story to the much bigger and more amusing Ghostbusters escapades of hunting ghosts. 
But it still creeps me out. 
If you're not going to dedicate the time to making the relationship work than just don't pay it any mind. That's what they did with Egan and Melnitz. 

/*
Calculated geometry (gas phase, Å, at the energy minimum):

22
C10H11N
C 0.0938 1.0453 -0.6519
N 0.8573 -0.3763 1.1776
C -1.3702 1.7177 -2.4560
C -1.0960 1.6147 -1.0944
C -0.4544 1.2445 -3.3864
H 1.9248 0.1093 -1.2492
C 1.0085 0.5690 -1.5921
H 1.4228 -2.7748 2.0091
H 1.4505 0.2945 -3.6697
C 0.3985 0.9564 0.8223
H -2.2991 2.1617 -2.7857
C -0.1304 -3.0016 3.4274
H -0.6872 -0.5477 2.5506
C 0.5589 -2.3394 2.4931
H 1.2071 1.6508 1.0637
H 0.1475 -3.9978 3.7362
H -0.4842 1.2568 1.3998
C 0.7356 0.6679 -2.9499
H -0.9933 -2.5542 3.9031
H -1.8151 1.9787 -0.3716
H -0.6658 1.3197 -4.4437
C 0.1903 -0.9956 2.0677

Structure: C=C/C=N/Cc1ccccc1
*/
-- end --

So beyond that, Ghostbusters is perfectly fine to me. I have no love for this movie or it's ridiculous franchise. 
But it's a fairly solid comedy. It's one of those movies that has a hundred different jokes going on and maybe a third of them are actually funny. But it's still enough that it keeps you amused all the same. 
And some characters like Rick Moranis who started out really annoying than become surprisingly funny towards the end especially when he's possessed by the evil demon dog. 

Did he and Weaver's possessed character end up banging on the altar at the end? Like was the two of them Conjuring together what created the portal to let the most evil demon come forth. How screwed up is that.

It's Ghostbusters. The pacing is grates, the acting of solid, the writing is really good. The jokes are fairly decent and the special effects are phenomenal. 
It's kind of like Spaceballs to me. It's enjoyable and I'll most likely see it again but I have no great love for the movie. It's better than Spaceballs. Better written, funnier jokes.

There's a whole slew of people on the internet talking about how this movie is pro-corporate or describes the antagonist as not really being that bad because he's technically doing his job. 
And although I can kind of agree.  He is still an absolute ass of a man. 
Should the Ghostbusters had a better legal set up for their containment units and actually go through federal or even state regulations. 
Well of course they should have. 
That still doesn't give dickless the right to just shut down the containment unit. 

If there's a condemned building with its old tenant still living there the health inspector (or whatever your official job title is) can legally have these people kicked out of the building for health reasons. 
But you can't just then go and take a hammer to the building and start demolishing it yourself. 
You have no knowledge of demolition or the structural Integrity of the building.

And the same rules I think would apply to a supernatural ghost imprisonment system. 
Although if we go down this rabbit hole then we start deconstructing the whole film. the premise of how the universe works, the legality of the Ghostbusters, the psychiatric and physical impact of ghosts in the real world and before you know it the entire movies broken down and destroyed because the consistency and real world implications simply cannot coexist with how the movie actually functions. 
But then you've got to remember that it's just a fun comedy trying to do a fun story and getting lost in the weeds of continuity and nitpicking is the worst thing you can possibly do. 
Unless you're making an evening of it for fun.
